[To do]
Count the lines below that hold "W3Te2Se2S2".

[Input]
____________
# Relaxed crystal structures (computed, ±0.04 eV per atom)

W2TeSe2S
Space group P3m1 (No. 156), 12 atoms in the conventional cell
Cell: a = 3.298 Å, c = 35.994 Å
Te ×1 at 0.6667 0.3333 0.4139; neighbours 3 W at 2.69 Å, 6 Te at 3.30 Å
Te ×1 at 0.6667 0.3333 0.5192; neighbours 3 W at 2.69 Å, 6 Te at 3.30 Å
W ×1 at 0.3333 0.6667 0.1026; neighbours 6 S at 2.44 Å
W ×1 at 0.3333 0.6667 0.4666; neighbours 6 Te at 2.69 Å, 6 W at 3.30 Å
W ×1 at 0.6667 0.3333 0.2767; neighbours 6 Se at 2.53 Å
W ×1 at 0.6667 0.3333 0.6571; neighbours 6 Se at 2.53 Å
Se ×1 at 0.3333 0.6667 0.3230; neighbours 3 W at 2.53 Å
Se ×1 at 0.3333 0.6667 0.7033; neighbours 3 W at 2.53 Å
Se ×1 at 0.3333 0.6667 0.2305; neighbours 3 W at 2.53 Å
Se ×1 at 0.3333 0.6667 0.6107; neighbours 3 W at 2.53 Å
S ×1 at 0.6667 0.3333 0.0603; neighbours 3 W at 2.44 Å
S ×1 at 0.6667 0.3333 0.1449; neighbours 3 W at 2.44 Å
Volume 169.5 Å³ per formula unit, formation energy −3.07 eV per formula unit

W3Te2Se2S2
Space group P3m1 (No. 156), 9 atoms in the conventional cell
Cell: a = 3.305 Å, c = 28.891 Å
Te ×1 at 0.3333 0.6667 0.5115; neighbours 3 W at 2.69 Å, 6 Te at 3.30 Å
Te ×1 at 0.3333 0.6667 0.6424; neighbours 3 W at 2.68 Å, 6 Te at 3.30 Å
W ×1 at 0.0000 0.0000 0.1237; neighbours 6 S at 2.44 Å
W ×1 at 0.0000 0.0000 0.5770; neighbours 6 Te at 2.68 Å, 6 W at 3.30 Å
W ×1 at 0.3333 0.6667 0.3403; neighbours 6 Se at 2.53 Å
Se ×1 at 0.0000 0.0000 0.3978; neighbours 3 W at 2.53 Å
Se ×1 at 0.0000 0.0000 0.2827; neighbours 3 W at 2.53 Å
S ×1 at 0.3333 0.6667 0.0711; neighbours 3 W at 2.44 Å
S ×1 at 0.3333 0.6667 0.1763; neighbours 3 W at 2.44 Å
Volume 273.3 Å³ per formula unit, formation energy −4.22 eV per formula unit

W2Te2SeS
Space group P3m1 (No. 156), 12 atoms in the conventional cell
Cell: a = 3.357 Å, c = 35.765 Å
Te ×1 at 0.0000 0.0000 0.3376; neighbours 3 W at 2.69 Å
Te ×1 at 0.0000 0.0000 0.7052; neighbours 3 W at 2.69 Å
Te ×1 at 0.0000 0.0000 0.2331; neighbours 3 W at 2.69 Å
Te ×1 at 0.0000 0.0000 0.6008; neighbours 3 W at 2.69 Å
W ×1 at 0.0000 0.0000 0.0956; neighbours 6 Se at 2.54 Å
W ×1 at 0.0000 0.0000 0.4689; neighbours 6 S at 2.45 Å
W ×1 at 0.3333 0.6667 0.2854; neighbours 6 Te at 2.69 Å, 6 W at 3.36 Å
W ×1 at 0.3333 0.6667 0.6530; neighbours 6 Te at 2.69 Å, 6 W at 3.36 Å
Se ×1 at 0.3333 0.6667 0.0496; neighbours 3 W at 2.54 Å
Se ×1 at 0.3333 0.6667 0.1416; neighbours 3 W at 2.54 Å
S ×1 at 0.3333 0.6667 0.4269; neighbours 3 W at 2.45 Å
S ×1 at 0.3333 0.6667 0.5110; neighbours 3 W at 2.45 Å
Volume 174.5 Å³ per formula unit, formation energy −2.20 eV per formula unit

W2TeSe2S
Space group P3m1 (No. 156), 12 atoms in the conventional cell
Cell: a = 3.298 Å, c = 35.149 Å
Te ×1 at 0.6667 0.3333 0.7122; neighbours 3 W at 2.68 Å, 6 Te at 3.30 Å
Te ×1 at 0.6667 0.3333 0.6045; neighbours 3 W at 2.69 Å, 6 Te at 3.30 Å
W ×1 at 0.6667 0.3333 0.1013; neighbours 6 S at 2.44 Å
W ×1 at 0.6667 0.3333 0.4636; neighbours 6 Se at 2.53 Å
W ×1 at 0.0000 0.0000 0.2796; neighbours 6 Se at 2.53 Å
W ×1 at 0.0000 0.0000 0.6584; neighbours 6 Te at 2.68 Å, 6 W at 3.30 Å
Se ×1 at 0.6667 0.3333 0.3269; neighbours 3 W at 2.53 Å
Se ×1 at 0.0000 0.0000 0.4162; neighbours 3 W at 2.53 Å
Se ×1 at 0.0000 0.0000 0.5110; neighbours 3 W at 2.53 Å
Se ×1 at 0.6667 0.3333 0.2322; neighbours 3 W at 2.53 Å
S ×1 at 0.0000 0.0000 0.0581; neighbours 3 W at 2.44 Å
S ×1 at 0.0000 0.0000 0.1447; neighbours 3 W at 2.44 Å
Volume 165.5 Å³ per formula unit, formation energy −3.06 eV per formula unit

Ti3Se2S4
____________

[Result]
1